Solium Infernum part 4: King for a day.

Role-playing survival game is willing to take risks

Bad news on my infernal campaign turns out having a communal place to buy equipment means that someone can buy something you want. One of the relics that I was eying, which would increase my order limit was snatched up in the previous turn. I think my minions secretly hate me for some reason as my tribute rolls each turn are not giving me the darkness or hell fire I need. I would like to say that the game is cheating but I asked Vic Davis (creator of the game) about this on the Quarter To Three forums and it turns out that my dice rolls just suck. First off here is a partial look at hell on turn 5:

My plan is still on, get my borders up and then start consolidating my power. As you can see the tree PoP is mine from the previous entry. The Ai above and below me both have two legions to my one, but I’m not worried. As I mentioned with my higher rank my one guy can handle them for now. I’m also shopping around for a praetor or two, one to buff my legion and two to have someone for single combat. The point of this entry is to talk about turn order and being #1 for a turn.

At the start of every turn one of the players is made regent which gives them several advantages. First if the regent and another player make the same bid on something at the bazaar the regent will win regardless of the rank between the two. Next the regent receives an event card which is a powerful card that can be played with too many to list here. On this turn is my first time being regent and here is the event card I got and the reason for my interest in praetors:

The other and more subtle advantage of being regent is that it affects the turn order. In SI after everyone picks the orders they want to make in a turn the game will go in clockwise order from the regent carrying those orders out. One important detail, the lower the # of the order slot you put an order in the quicker it will be carried out. After the order in slot 1 is carried out for everyone the next highest order is done from the regent and so on until every order is complete for that turn. Here is the diplomacy screen which also doubles as a way of viewing the turn order:

As you can see I’m at the top of the screen, the little icon on my picture is the regent icon. The # above my picture is my prestige, to the left is the adjust threat selector. What this does is I rank the other AI in terms of who I see as the biggest threat, whomever I have on the top of my list, performing actions against that player will cost fewer resources. To put the whole turn order system in perspective, let’s say I’m currently waging war against Mammon who is to my right. Since I’m the regent if I use my first order to attack one of his legions there is nothing he can do to stop me, now if I made it order 2 then there is a chance that he would move his legion during the round of orders effectively avoiding my fight.

Up next with my borders secure it’s time to talk diplomacy.


PS: There was a small problem with uploading the first pic but that should not happen again.

[To do]
Write out the line further on that has "ClCl ->".

[Input]
'''
## Bonds broken and formed (calculated, gas phase, 298.15 K, bond dissociation enthalpies in kJ/mol, ±3 kJ/mol)

C=Cc1nc2nc(C(C)NC)c(NO)c(F)c2nc1C(F)(F)F + ClCl -> C=Cc1nc2nc(C(CCl)NC)c(NO)c(F)c2nc1C(F)(F)F + Cl: ΔH -105.4 kJ/mol
  broken: C-H in C=Cc1nc2nc(C(C)NC)c(NO)c(F)c2nc1C(F)(F)F 428.2, Cl-Cl in ClCl 242.0
  formed: C-Cl in C=Cc1nc2nc(C(CCl)NC)c(NO)c(F)c2nc1C(F)(F)F 344.5, H-Cl in Cl 431.1

* * *

## Computed geometry (isolated molecules, Å, at the energy minimum)

26
C11H9ClN4O
C 0.171 -0.866 0.476
N 1.657 3.378 -1.369
C 1.055 1.281 -0.379
H -4.479 -1.432 0.559
Cl -0.801 2.649 -1.796
H -0.833 0.544 -0.601
C -0.970 -3.029 0.785
H 3.579 4.853 -1.773
H 2.672 0.345 0.682
H -4.249 -3.872 0.889
H 4.741 3.968 -0.870
O 1.225 -1.280 0.926
C -2.102 -3.825 0.890
N 0.049 0.336 -0.163
C 0.786 2.429 -1.126
N 3.780 4.202 -1.037
C -2.366 -1.084 0.497
N 3.271 2.148 -0.125
H 0.022 -3.449 0.863
H -2.490 -0.016 0.382
C -1.095 -1.656 0.576
H -1.999 -4.890 1.044
C 2.877 3.199 -0.845
C -3.368 -3.253 0.801
C 2.365 1.201 0.104
C -3.498 -1.882 0.611

Structure: Nc1ncc(NC(=O)c2ccccc2)c(Cl)n1

14
C4H3F3N2OS
O -1.656 -0.664 0.913
S -0.344 -0.003 -1.382
F -2.546 1.339 0.506
N 2.205 0.246 -2.272
C -0.446 -0.428 0.301
C 1.387 -0.084 -1.217
H 1.872 -0.011 -3.185
F -1.544 1.016 2.374
F -3.406 0.015 1.970
H 3.163 -0.020 -2.105
H 0.974 -0.861 1.860
C 0.784 -0.585 0.836
N 1.831 -0.388 -0.036
C -2.275 0.426 1.436

Structure: Nc1ncc(OC(F)(F)F)s1
'''

[Result]
C=Cc1nc2nc(C(C)NC)c(NO)c(F)c2nc1C(F)(F)F + ClCl -> C=Cc1nc2nc(C(CCl)NC)c(NO)c(F)c2nc1C(F)(F)F + Cl: ΔH -105.4 kJ/mol